=====
Electron affinities of radicals, calculated (isolated molecules, 298.15 K, ±2 kJ/mol)

{"radical": "[NH]Cc1cccc(C=CCS)c1", "anion": "[NH-]Cc1cccc(C=CCS)c1", "electron_affinity_kj_per_mol": 113}
{"radical": "NCc1cccc(C=CC[S])c1", "anion": "NCc1cccc(C=CC[S-])c1", "electron_affinity_kj_per_mol": 240}
{"radical": "CS[CH]C(=O)C(=O)O", "anion": "CS[CH-]C(=O)C(=O)O", "electron_affinity_kj_per_mol": 257}
=====

One line above contains "[NH-]Cc1cccc(C=CCS)c1". Quote it in full.

{"radical": "[NH]Cc1cccc(C=CCS)c1", "anion": "[NH-]Cc1cccc(C=CCS)c1", "electron_affinity_kj_per_mol": 113}

UPDATE: Incredible footage of OSIRIS-REx tagging an asteroid

SYFY WIRE Bad Astronomy

UPDATE: Incredible footage of OSIRIS-REx tagging an asteroid

By Phil Plait

Well, OSIRIS-REx has had a busy week.

On 20 October, the spacecraft dropped down to the surface of Bennu, the near-Earth asteroid it's been exploring for two years. A collector head about the size of a car's air filter sat at the end of a long arm, and when it connected to the surface nitrogen tanks blew gas out, disturbing the dust and pebbles and grains there, blasting them up and away from the asteroid. The way the head is made, the gas guided the debris into the collector, where it could be safely stored.

The spacecraft team released a video made from images taken by the OSIRIS-REx navigation camera, showing the process as the spacecraft dropped down to Bennu, blasted it, and moved away.

And it's something. Watch THIS:

This video covers about three hours, starting about an hour after the spacecraft dropped out of orbit and approached the surface. You see Bennu rolling by underneath, huge boulders sticking up imposingly. It appears as if the asteroid is shifting around, but it's actually OSIRIS-REx getting into the right attitude (spacecraft orientation) for the sampling maneuver, and at about 21 seconds into the video the Nightingale landing site hoves into view and things stabilize.

The spacecraft drops down and you can see the soft outline of the ancient crater that carves out the Nightingale site, boulders surrounding it. At 30 seconds, the images come faster, and details just centimeters across are visible. At 00:33, the shadow of the TAGSAM (Touch-and-Go Sample Acquisition Mechanism) slides into the frame, and the collector head touches down just outside the frame to the upper right. The gas jets blow… and then CHAOS.

The spacecraft's momentum pushes the TAGSAM into the surface, compressing the material down to about 48 cm. Then the reverse thrusters fire, and the spacecraft backs out, debris flying everywhere. It looks like there's a small plume of debris to the upper right (but covering most of the frame), loose rocks in the nearly nonexistent asteroid gravity, and the plume shadow to the lower left pointing toward the center of the frame. Right at the end of the video a couple of dark blobs appear on the left, possibly bigger rocks shadowed by the spacecraft; engineers are still investigating what they were.

That video is SO COOL. 330 million kilometers away, totally autonomously, OSIRIS-REx dipped down and grabbed a double handful of rocks off an asteroid that's been circling the Sun for over a hundred million years. In fact, I'll get back to that. Hang on...

What we found out next is that the maneuver worked too well, and the collector was overstuffed with rocks! They hoped to collect about 60 grams of material, but may have easily gotten over a kilogram. Whoa.

The flap to close the container was jammed open by a small rock, and some material was seen coming out. Because of that, engineers decided to forgo a procedure to measure the amount of material, fearing they might lose some if they did. Instead, they decided to go straight to stowing the container into the Sample Return Capsule that will eventually send it to Earth.

As it did so, a camera on board the spacecraft took a series of images as the container was placed in the capsule. I can't embed that here, but if you click through this tweet from OSIRIS-REx you can watch.

Wow. After it was ascertained to be safely stowed, the capsule lid closed:

That lid closing was a big deal; with material possibly coming out of the sample collector, being able to stow everything safely wasn't guaranteed. Nice to see it clamped down nice and tight.

The spacecraft will leave Bennu behind in March 2021 and start the 30-month journey back to Earth. In September 2023 it will eject the capsule, whose blunt cone shape will slow it down as it rams through our air, then descend via parachute into the Utah desert and from there into the hands of many eager scientists.

But wait! There's more.

At around the same time OSIRIS-REx was doing all this, scientists published some interesting results about Bennu. Using OSIRIS-REx data, they saw small craters on large boulders on the surface of Bennu, created when small interplanetary rocks impacted the boulders at high speed as Bennu orbited the Sun. The maximum size of the craters seen is likely just smaller than what's needed to actually crack the boulders apart; the logic being that anything bigger would split the boulder and so it wouldn't still be intact. Lab experiments uphold this idea.

So, by looking at those biggest craters they could infer how strong the boulders are, and found them to be very soft, which isn't too surprising given how easily the TAGSAM crushed material on the surface.

With that info in hand, they could then look at the size distributions of craters on the boulders to get an idea of the population of rocks that hit them. What they found is that they match the size distribution of rocks in the main asteroid belt.

Moreover, they can use the frequency of impacts to look at the age of the boulders, or at least how long they've been exposed to space. What they found is astonishing. It's known that Bennu was formed about 100 million years ago, probably from a bigger asteroid that got whacked by a smaller one, blowing off shrapnel that coalesced into Bennu. But they found that the cratering is consistent with it only being a near-Earth asteroid for about 1.75 million years!

So it formed long ago, but then in recent times (well, astronomically recent) something — likely the gravity of Jupiter — nudged it into its current orbit that brings it near Earth… so close, in fact that it's possible (though very unlikely) it could impact Earth in the next century or two, making it a Potentially Hazardous Asteroid.

That's really important information! If we want to keep Earth safe from big impacts in the long run, we need to understand how asteroids move from the main belt between Mars and Jupiter onto paths that take them near Earth. Getting the age of Bennu this way is a big step in understanding how all this works.

All in all, a great week for asteroid science. It's nice to hear some good news for a change even if that news came from a third of a billion kilometers away.